**Material**
Reaction energies, calculated (isolated molecules, 298.15 K, ±0.4 to 1.2 kcal/mol):

| reaction | type | heat of reaction (kcal/mol) |
| --- | --- | --- |
| Fc1ccc2c(C(Br)CBr)c[nH]c2c1 → C=Cc1c[nH]c2cc(F)ccc12 + bromine (BrBr) | reverse of the addition of bromine to the C=C bond | 27.2 |
| C=Cc1c[nH]c2cc(F)c(Cl)cc12 + hydrogen chloride (Cl) → C=Cc1c[nH]c2cc(F)ccc12 + chlorine (ClCl) | reverse of the chlorination of the aromatic ring | 26.5 |
| ethylene (C=C) + Cc1c[nH]c2cc(F)ccc12 → C=Cc1c[nH]c2cc(F)ccc12 + methane (C) | reverse of the exchange of groups with methane | -7.1 |
| Fc1ccc2c(C3CC=CCC3)c[nH]c2c1 → C=Cc1c[nH]c2cc(F)ccc12 + 1,3-butadiene (C=CC=C) | reverse of the Diels-Alder reaction with 1,3-butadiene | 37.3 |
| CCc1cc(C(=O)OC)no1 + water (O) → CCc1cc(C(=O)O)no1 + methanol (CO) | reverse of the esterification with methanol | 4.7 |
| CCc1ccno1 + carbon dioxide (O=C=O) → CCc1cc(C(=O)O)no1 | reverse of the loss of carbon dioxide | 7.4 |
| CCc1onc(C(=O)O)c1Cl + hydrogen chloride (Cl) → CCc1cc(C(=O)O)no1 + chlorine (ClCl) | reverse of the chlorination of the aromatic ring | 22.8 |
| O=C(O)c1cc(CCCl)on1 + hydrogen chloride (Cl) → CCc1cc(C(=O)O)no1 + chlorine (ClCl) | reverse of the chlorination of a saturated carbon | 27.1 |
| N=C(N)CC1CC=CCC1 → C=CCC(=N)N + 1,3-butadiene (C=CC=C) | reverse of the Diels-Alder reaction with 1,3-butadiene | 39.6 |
| C=CCC(N)N → C=CCC(=N)N + hydrogen ([H][H]) | reverse of the hydrogenation of the C=N bond | 12.4 |
| propene (C=CC) + CC(=N)N → C=CCC(=N)N + methane (C) | reverse of the exchange of groups with methane | -2.3 |
| N=C(N)CCCCl → C=CCC(=N)N + hydrogen chloride (Cl) | reverse of the addition of hydrogen chloride to the C=C bond | 15.2 |
| CS(=O)(=O)c1nc(Cl)nnc1S(=O)(=O)c1nccn1B(O)O + hydrogen chloride (Cl) → CS(=O)(=O)c1ncnnc1S(=O)(=O)c1nccn1B(O)O + chlorine (ClCl) | reverse of the chlorination of the aromatic ring | 23.2 |
| CS(=O)(=O)c1ncnnc1S(=O)(=O)c1ncc([N+](=O)[O-])n1B(O)O + water (O) → CS(=O)(=O)c1ncnnc1S(=O)(=O)c1nccn1B(O)O + nitric acid (O[N+](=O)[O-]) | reverse of the nitration of the aromatic ring with nitric acid | 18.3 |
| CS(=O)(=O)c1ncnnc1S(=O)(=O)c1nc(Cl)cn1B(O)O + hydrogen chloride (Cl) → CS(=O)(=O)c1ncnnc1S(=O)(=O)c1nccn1B(O)O + chlorine (ClCl) | reverse of the chlorination of the aromatic ring | 29.6 |
| CS(=O)(=O)c1nc([N+](=O)[O-])nnc1S(=O)(=O)c1nccn1B(O)O + water (O) → CS(=O)(=O)c1ncnnc1S(=O)(=O)c1nccn1B(O)O + nitric acid (O[N+](=O)[O-]) | reverse of the nitration of the aromatic ring with nitric acid | 22.1 |
| hydrogen cyanide (C#N) + Cc1cccc(OCCl)c1 → N#Cc1cccc(OCCl)c1 + methane (C) | reverse of the exchange of groups with methane | -8.2 |
| N#Cc1cccc(OCCl)c1Cl + hydrogen chloride (Cl) → N#Cc1cccc(OCCl)c1 + chlorine (ClCl) | reverse of the chlorination of the aromatic ring | 24.8 |
| N#Cc1cc(Cl)cc(OCCl)c1 + hydrogen chloride (Cl) → N#Cc1cccc(OCCl)c1 + chlorine (ClCl) | reverse of the chlorination of the aromatic ring | 27.8 |
| N#Cc1cccc(OCO)c1 + hydrogen chloride (Cl) → N#Cc1cccc(OCCl)c1 + water (O) | reverse of the exchange of chlorine for hydroxyl | 0.5 |
| propene (C=CC) + C=NC#CC → C=CC=NC#CC + methane (C) | reverse of the exchange of groups with methane | -11.9 |
| CC#CN=CC(C)Br → C=CC=NC#CC + hydrogen bromide (Br) | reverse of the addition of hydrogen bromide to the C=C bond | 14.4 |
| CC#CN=CCCO → C=CC=NC#CC + water (O) | reverse of the addition of water to the C=C bond | 7.3 |

**Request**
Copy the lines before this exactly.

**Reply**
Reaction energies, calculated (isolated molecules, 298.15 K, ±0.4 to 1.2 kcal/mol):

| reaction | type | heat of reaction (kcal/mol) |
| --- | --- | --- |
| Fc1ccc2c(C(Br)CBr)c[nH]c2c1 → C=Cc1c[nH]c2cc(F)ccc12 + bromine (BrBr) | reverse of the addition of bromine to the C=C bond | 27.2 |
| C=Cc1c[nH]c2cc(F)c(Cl)cc12 + hydrogen chloride (Cl) → C=Cc1c[nH]c2cc(F)ccc12 + chlorine (ClCl) | reverse of the chlorination of the aromatic ring | 26.5 |
| ethylene (C=C) + Cc1c[nH]c2cc(F)ccc12 → C=Cc1c[nH]c2cc(F)ccc12 + methane (C) | reverse of the exchange of groups with methane | -7.1 |
| Fc1ccc2c(C3CC=CCC3)c[nH]c2c1 → C=Cc1c[nH]c2cc(F)ccc12 + 1,3-butadiene (C=CC=C) | reverse of the Diels-Alder reaction with 1,3-butadiene | 37.3 |
| CCc1cc(C(=O)OC)no1 + water (O) → CCc1cc(C(=O)O)no1 + methanol (CO) | reverse of the esterification with methanol | 4.7 |
| CCc1ccno1 + carbon dioxide (O=C=O) → CCc1cc(C(=O)O)no1 | reverse of the loss of carbon dioxide | 7.4 |
| CCc1onc(C(=O)O)c1Cl + hydrogen chloride (Cl) → CCc1cc(C(=O)O)no1 + chlorine (ClCl) | reverse of the chlorination of the aromatic ring | 22.8 |
| O=C(O)c1cc(CCCl)on1 + hydrogen chloride (Cl) → CCc1cc(C(=O)O)no1 + chlorine (ClCl) | reverse of the chlorination of a saturated carbon | 27.1 |
| N=C(N)CC1CC=CCC1 → C=CCC(=N)N + 1,3-butadiene (C=CC=C) | reverse of the Diels-Alder reaction with 1,3-butadiene | 39.6 |
| C=CCC(N)N → C=CCC(=N)N + hydrogen ([H][H]) | reverse of the hydrogenation of the C=N bond | 12.4 |
| propene (C=CC) + CC(=N)N → C=CCC(=N)N + methane (C) | reverse of the exchange of groups with methane | -2.3 |
| N=C(N)CCCCl → C=CCC(=N)N + hydrogen chloride (Cl) | reverse of the addition of hydrogen chloride to the C=C bond | 15.2 |
| CS(=O)(=O)c1nc(Cl)nnc1S(=O)(=O)c1nccn1B(O)O + hydrogen chloride (Cl) → CS(=O)(=O)c1ncnnc1S(=O)(=O)c1nccn1B(O)O + chlorine (ClCl) | reverse of the chlorination of the aromatic ring | 23.2 |
| CS(=O)(=O)c1ncnnc1S(=O)(=O)c1ncc([N+](=O)[O-])n1B(O)O + water (O) → CS(=O)(=O)c1ncnnc1S(=O)(=O)c1nccn1B(O)O + nitric acid (O[N+](=O)[O-]) | reverse of the nitration of the aromatic ring with nitric acid | 18.3 |
| CS(=O)(=O)c1ncnnc1S(=O)(=O)c1nc(Cl)cn1B(O)O + hydrogen chloride (Cl) → CS(=O)(=O)c1ncnnc1S(=O)(=O)c1nccn1B(O)O + chlorine (ClCl) | reverse of the chlorination of the aromatic ring | 29.6 |
| CS(=O)(=O)c1nc([N+](=O)[O-])nnc1S(=O)(=O)c1nccn1B(O)O + water (O) → CS(=O)(=O)c1ncnnc1S(=O)(=O)c1nccn1B(O)O + nitric acid (O[N+](=O)[O-]) | reverse of the nitration of the aromatic ring with nitric acid | 22.1 |
| hydrogen cyanide (C#N) + Cc1cccc(OCCl)c1 → N#Cc1cccc(OCCl)c1 + methane (C) | reverse of the exchange of groups with methane | -8.2 |
| N#Cc1cccc(OCCl)c1Cl + hydrogen chloride (Cl) → N#Cc1cccc(OCCl)c1 + chlorine (ClCl) | reverse of the chlorination of the aromatic ring | 24.8 |
| N#Cc1cc(Cl)cc(OCCl)c1 + hydrogen chloride (Cl) → N#Cc1cccc(OCCl)c1 + chlorine (ClCl) | reverse of the chlorination of the aromatic ring | 27.8 |
| N#Cc1cccc(OCO)c1 + hydrogen chloride (Cl) → N#Cc1cccc(OCCl)c1 + water (O) | reverse of the exchange of chlorine for hydroxyl | 0.5 |
| propene (C=CC) + C=NC#CC → C=CC=NC#CC + methane (C) | reverse of the exchange of groups with methane | -11.9 |
| CC#CN=CC(C)Br → C=CC=NC#CC + hydrogen bromide (Br) | reverse of the addition of hydrogen bromide to the C=C bond | 14.4 |
| CC#CN=CCCO → C=CC=NC#CC + water (O) | reverse of the addition of water to the C=C bond | 7.3 |

The Rationale
FOR some time now, I’ve been searching for a mantra of sorts around which we might coalesce as a people, and which might help us to take the development of our country far more seriously than we have in the past. I’m hoping that “PUTTING OUR CHILDREN FIRST” can be that mantra. You will immediately recognize that it’s a play on the Government’s mantra of “Putting People First.” However, given the abundant evidence before us, I feel that a focus on our children is desperately needed.
“If we bungle raising our children, whatever else we do well, will not matter very much,” wrote Jacqueline Kennedy Onassis. And this is true, not just for the family but the country as well. Across our society, there is a vast and imposing body of evidence that proves that we ARE bungling the raising of our children. We are guilty of the charge of gross dereliction of our duties and responsibilities whether in our roles as parents, family, citizens, or decision-makers.
In embracing a Putting Children First mantra, I’m working off the assumption that the innate desire of all Saint Lucian parents is to bequeath a better life to their children. At least, that’s the way it should be. From the moment our children are born, oftentimes well before, we are preoccupied with building a secure future for them. We try to ensure that at least their basic needs are met. We aim to give them the best education and to that end, we open bank accounts in their name to finance their education. We defer the satisfaction of our needs so theirs can be met. We worry when they fall ill and promptly take them to the nearest health facility. And we wish that our approach to parenting will be exemplary enough to inspire them to do for their children and grandchildren what we did for them. Of course, for various reasons, that script does not always hold true. Indeed, it is being shredded before our very eyes, and this is why we are afflicted with such wide-ranging and widespread social ills in our beloved country.
Importance of Good Parenting
The importance of good parenting cannot be overstated. The best citizen is the best parent, and vice versa. How often have we proclaimed that the character of the child starts in the family and that every family member has a responsibility to make the home a wholesome and harmonious place? To what extent have we embraced this proclamation?
I accept that parents are unequally endowed with the resources needed to raise their children. Some do not have the money to send their children to school; some can’t afford to feed their children properly; and some don’t have the counseling skills to help their children to manage emotional crises. Importantly too, parents today do not have the extended family support of their predecessors, especially when family members lived in the same holding or compound. By and large, this is still the case in some rural communities. I know that this feature greatly assisted my parents who were able to draw on an extra set of eyes to watch over us while they were away from home or busy at home. Even when families were separated through rural-to-urban migration, parents in Castries were able to send their children to spend all or part of their school vacation with family members in the countryside; and vice versa.
The Role of the School
I accept too that the current social and economic landscape presents far more challenges for today’s parents than in the past. Many parents do not have the skills to help their children to cope with the negative social influences that assail them. And because of this, the school system is being overburdened with issues that would ordinarily be addressed in a functional family setting. The few counselors we have in our schools are exhausted by the welter of issues presented to them. Saint Lucia is not unique in this regard. A friend who works as a Counselor in the Fairfax County school system in Virginia-which has a bigger budget than Saint Lucia – regularly shares his challenges with my wife and me. Still, I can take no comfort from the fact that we are not alone in this fight.
Should we be teaching the essentials of parenting in our schools? I believe we should because more school children are becoming parents. Should our teenagers be taught to practice responsible sex behaviour? I believe we should because our children need to appreciate at the earliest possible age, the vast scope of responsibilities that come with parenting. Schools have an important part to play in the ecosystem of care that our children need, but I believe it’s unreasonable to expect our schools to assume the roles of the family as the primary source of positive values.
The Value of Positive Parental Example
The chasm of deepest concern to me is the inter-generational decline in the core values that once served as our country’s moral compass. I refer to values such as HONESTY, INTEGRITY, COMPASSION, EMPATHY, RESPONSIBILITY, SELF-SACRIFICE, SELF-DISCIPLINE, SELF-RELIANCE, CURIOSITY and GRATITUDE. These values are best transferred through parental example. My siblings and I were not allowed to bring into our home anything that did not belong to us. The only exception to that rule was books. We were not allowed to accept money from anybody. I confess that I got a good whipping from my mother for violating this rule. It didn’t matter that I’d given her the money that was given to me by a good friend of hers. We observed the self-discipline of our parents who routinely prioritize our needs over theirs. The phrase “I wish I had” was not tolerated in our home. Our parents made do with what they had, and we learned to do the same. Our parents invested in building the family name on a foundation of integrity and trust that we still happily draw upon today. My Dad used to say, “he who steals my possessions steals trash; he who steals my good name steals my all.” We appreciated the value of empathy and compassion from the way our parents cared for family, friends, and strangers. I can’t count the days when I returned from school to find a child that my parents had taken in. We were taught to “give back” to our country and to give willingly to others in need without expectation of reward.
I share these anecdotes, not to claim that this values-laden approach to parenting was unique to my parents. Indeed, that most parents of that generation did their best to raise their children with the same positive values that their parents imparted to them.
Some may question my inclusion of curiosity as a value. In my mind, its weighting is no less than the others. Curiosity is the catalyst for knowledge. My father never abandoned his sense of curiosity. His willingness to read every book, or magazine within reach, rubbed off on all of us. I fondly recall that I once gave him a high-quality, Grundig transistor radio on the morning of his birthday. When I returned home for lunch, I was mortified to find the entrails of the radio spread over his bed, as he tried to figure out its construction. Curiosity is key to helping our children to think for themselves; to challenge “received wisdom” and to never accept things at face value. This will help them to repel the herd instinct that gangs thrive on. We should be encouraging our children at home and at school to ask questions and we must train our teachers to embrace and encourage children who display a sense of inquiry and curiosity.
A Role for Government
There is a significant role for Government in helping parents to raise their children into upstanding citizens. A Government has a vested interest in ensuring that a child is safe in his/her home; receives the best schooling; is assured of full protection under the law; and is provided with as many avenues as possible to achieve his/her full potential. A critical role for our Government is ensuring that no child is left behind and that at least the basic needs of all children are met. When the basic needs model of development was first introduced in the 1960s, it was decried as an anti-capitalist, socialist construct that frowned on economic growth and development. The reality is that the widening of social and income inequality, where the rich get richer at the expense of the poor does a country no good, as it only creates the conditions for social unrest. My notion of a basic needs model of development involves the targeted distribution of the benefits of economic growth to enable the poor to pull themselves out of poverty. In the overall scheme of things, social equity is more than the name of a Ministry. It’s a creed that should be applied by all Ministries when formulating policies and strategies, led by this simple but powerful question: will this policy and/or activity harm or help our at-risk families and children in the short, medium, and long term? At a macro level, a “putting children first” mantra can help inform decisions regarding the financing of development. How can we best ensure that the financing decisions we make today will not compromise the ability of future generations (our children and their children) to finance their own development?
Building the Policy Platform
I charge our Government to commit to putting children first by inter alia, following the lead of the Philippines-with the adoption of a Child and Youth Welfare Code-and Barbados which earlier this year, passed a Child Protection Act to, amongst other things, give effect to the UN Convention on the Rights of a Child and the UN Declaration on Human Rights and to afford the child the necessary protection and assistance so he/she can assume his/her eventual responsibilities within the society. Further, the Act aims to promote the full development of a child’s personality and to ensure that the child grows up in a family environment imbued with happiness, love and understanding.
In the same way that there’s a Ministry for Elderly Affairs, I believe there ought to be a Ministry responsible for Children Affairs.
I feel confident that if we approach our country’s development through the prism of our children’s welfare and future, we will over time, fashion a better Saint Lucia.